No Reason At All

Pew Research finds there’s no reason at all to learn about mobile madness malware and the rest of the “Week in Geek” news with Miles, Al and Lyle. Bonus: the triumphant return of the Crazy USB of the Week!

Internet Explorer 10: Windows 7 users need not apply

“Microsoft has released the fourth preview of Internet Explorer 10. As is the case with previous Platform Previews, the release is aimed at developers: the new features are important to those creating rich, complex Web applications, but will have less impact on Web users.”

Google Maps the Indoors

“Google has begun mapping indoor establishments like malls, airports, and retail stores, and today added the first indoor maps to its application for Android. Now, air travelers don’t have to bother with information booths and freestanding maps: Google Maps can show the way to their gate or the nearest coffee shop or bathroom. Turn-by-turn directions aren’t provided, but the maps will show users where they are in relation to nearby landmarks.”

Is a Banana a Berry and Does it Grow on a Bush?

“Yes, the banana fruit is a berry. Berries are identified as being many seeded with a fleshy inner layer. So, technically a banana is a berry. And, believe it or not, bananas don’t grow on trees! Originally from Asia, the ‘banana tree’ is really not a tree in the true sense. In fact, banana plants have no wood fiber. The banana plant is the world’s largest herb and a member of the lily family. Bananas grow in tropical areas all around the world where the weather is sunny and hot, and there’s plenty of rain.”

Apple iOS is safer than Android, McAfee Says

Google’s method of distributing software is more open, but with that openness comes risks. Though Google controls its own Android Market, users can download Android apps from third-party sites just as easily, which may not have the necessary security in place.

Most Adults Go Online for No Particular Reason | Pew Research

A report from Pew Research Center’s Internet & American Life Project found that about 53% of young adults ages 18 to 29 go online on any given day for no particular reason except for a diversion or just for fun. About 81% of people in this demographic said they have done so at least occasionally.

Baby brain and TV, TV wins

A decade ago, the American Academy of Pediatrics suggested that parents limit TV consumption by children under two years of age. The recommendations were based as much on common sense as science, because studies of media consumption and infant development were themselves in their infancy.

The research has finally grown up. And though it’s still ongoing, it’s mature enough for the AAP to release a new, science-heavy policy statement on babies watching television, videos or any other passive media form.

CD exploding 23.000 RPM - YouTube

CD exploding 23.000 RPM

! Geek Bits

Next time someone needs a little perspective, show them [where they stand|] in the scheme of things. Big open spaces not impressive enough? How about [wowing them with history|] of all things.

Which lines further on have "far" in them? List them unchanged.

=====
Binding of pairs of molecules, computed (isolated molecules, best geometry found, against the relaxed molecules far apart, from a machine-learned potential, ±0.4 kJ/mol):

pair,interaction energy (kJ/mol)
CC=O (acetaldehyde) with C1=CCC=C1 (cyclopentadiene),-16.2
c1cc[nH+]cc1 (pyridinium) with CNC (dimethylamine),-99.9

* * *

Calculated reaction thermochemistry (gas phase, 298.15 K, ±0.7 kcal/mol)

| reaction | type | reaction enthalpy (kcal/mol) |
| --- | --- | --- |
| CC(C)(C)C=CC(=O)C[N+](=O)[O-] + hydrogen chloride (Cl) = CC(C)(C)CC(Cl)C(=O)C[N+](=O)[O-] | addition of hydrogen chloride to the C=C bond | -8.3 |
| CC(C)(C)CC(=O)C=CC1CO1 + hydrogen ([H][H]) = CC(C)(C)CC(=O)CCC1CO1 | hydrogenation of the C=C bond | -28.5 |
| CC(C)(C)CC(=O)C=CCN + hydrogen ([H][H]) = CC(C)(C)CC(O)C=CCN | hydrogenation of the C=O bond | -11.0 |
| CC(C)CC(=O)C=CCCO + hydrogen bromide (Br) = CC(C)CC(=O)CC(Br)CCO | addition of hydrogen bromide to the C=C bond | -15.2 |
| CC(C)CC(=O)C=CCF + water (O) = CC(C)CC(O)(O)C=CCF | hydration of the carbonyl group | -1.1 |
| CC(C)CC(=O)C=Cc1ccc(C#N)cc1 + chlorine (ClCl) = CC(C)CC(=O)C=Cc1ccc(C#N)c(Cl)c1 + hydrogen chloride (Cl) | chlorination of the aromatic ring | -27.1 |
| CC=CC(=O)CBr + ammonia (N) = CC=CC(=O)CN + hydrogen bromide (Br) | exchange of bromine for amino | 2.1 |
| CC=CC(=O)CCC#N + methane (C) = CC=CC + N#CCCC=O | exchange of groups with methane | 11.7 |
=====

Binding of pairs of molecules, computed (isolated molecules, best geometry found, against the relaxed molecules far apart, from a machine-learned potential, ±0.4 kJ/mol):